[Material]
=====
Conformers, computed (isolated molecules, atoms numbered as in the SMILES, hydrogens last, from a machine-learned potential, ±0.4 kJ/mol)

CSC1=CCC[C@H]1N:

| conformer | shape | relative energy (kJ/mol) |
| --- | --- | --- |
| 1 | C1-S2-C3-C4 -3°; C6-C7-N8-H18 176° | 0.0 |
| 2 | C1-S2-C3-C4 127°; C6-C7-N8-H18 178° | 6.2 |
| 3 | C1-S2-C3-C4 140°; C6-C7-N8-H18 -82° | 7.1 |
| 4 | C1-S2-C3-C4 -127°; C6-C7-N8-H18 49° | 11.4 |

COC[Si](C)(C)[C@](O)(Cl)[Si](C)(C)c1c[nH]c2ccnnc12:

| conformer | shape | relative energy (kJ/mol) |
| --- | --- | --- |
| 1 | C1-O2-C3-Si4 -179°; O2-C3-Si4-C5 -65°; C3-Si4-C7-O8 -74°; Si4-C7-O8-H33 177°; Si4-C7-Si10-C11 -78°; hydrogen bond O8-H···N20 1.86 Å | 0.0 |
| 2 | C1-O2-C3-Si4 -179°; O2-C3-Si4-C5 -67°; C3-Si4-C7-O8 -70°; Si4-C7-O8-H33 176°; Si4-C7-Si10-C11 47°; hydrogen bond O8-H···N20 1.85 Å | 0.0 |
| 3 | C1-O2-C3-Si4 -99°; O2-C3-Si4-C5 46°; C3-Si4-C7-O8 -73°; Si4-C7-O8-H33 177°; Si4-C7-Si10-C11 -78°; hydrogen bond O8-H···N20 1.85 Å | 1.2 |
| 4 | C1-O2-C3-Si4 172°; O2-C3-Si4-C5 19°; C3-Si4-C7-O8 43°; Si4-C7-O8-H33 176°; Si4-C7-Si10-C11 -77°; hydrogen bond O8-H···N20 1.85 Å | 6.0 |
| 5 | C1-O2-C3-Si4 -101°; O2-C3-Si4-C5 -71°; C3-Si4-C7-O8 44°; Si4-C7-O8-H33 176°; Si4-C7-Si10-C11 -75°; hydrogen bond O8-H···N20 1.84 Å | 6.9 |

C=Cc1cc(/C=C(\N=N\c2cscn2)OC)ccc1[N+](=O)[O-]:

| conformer | shape | relative energy (kJ/mol) |
| --- | --- | --- |
| 1 | C1-C2-C3-C4 27°; C4-C5-C6-C7 -24°; C6-C7-N8-N9 -180°; N8-N9-C10-C11 -176°; C6-C7-O15-C16 -2° | 0.0 |
| 2 | C1-C2-C3-C4 -35°; C4-C5-C6-C7 176°; C6-C7-N8-N9 180°; N8-N9-C10-C11 -179°; C6-C7-O15-C16 0° | 1.7 |
| 3 | C1-C2-C3-C4 -25°; C4-C5-C6-C7 13°; C6-C7-N8-N9 177°; N8-N9-C10-C11 179°; C6-C7-O15-C16 109° | 5.5 |
| 4 | C1-C2-C3-C4 139°; C4-C5-C6-C7 -178°; C6-C7-N8-N9 180°; N8-N9-C10-C11 180°; C6-C7-O15-C16 0° | 12.2 |


Calculated isomers (isolated molecules, 298.15 K):

**C11H11NO3 (±0.2 kcal/mol)**

{"isomer": "NC(=O)/C=C/c1cccc(CC(=O)O)c1", "delta_h_relative_to_the_lowest_isomer_listed_kcal_per_mol": 0.0}
{"isomer": "NC(=O)/C=C\\c1cccc(CC(=O)O)c1", "delta_h_relative_to_the_lowest_isomer_listed_kcal_per_mol": 2.2}

**C8H10F3N (±0.5 kcal/mol)**

{"isomer": "N#CC1(C(F)(F)F)CCCCC1", "delta_h_relative_to_the_lowest_isomer_listed_kcal_per_mol": 0.0}
{"isomer": "CC(C)c1ccc(C(F)(F)F)[nH]1", "delta_h_relative_to_the_lowest_isomer_listed_kcal_per_mol": 3.3}
{"isomer": "C#CC1CCN(C(F)(F)F)CC1", "delta_h_relative_to_the_lowest_isomer_listed_kcal_per_mol": 39.6}

**C11H11NO (±0.2 kcal/mol)**

{"isomer": "CC#C/C=C/[C@H](O)c1ccncc1", "delta_h_relative_to_the_lowest_isomer_listed_kcal_per_mol": 0.7}
{"isomer": "CC#C/C=C\\[C@H](O)c1ccncc1", "delta_h_relative_to_the_lowest_isomer_listed_kcal_per_mol": 0.0}

**C15H11ClFN (±0.3 kcal/mol)**

{"isomer": "Fc1ccc(/C=C/C=N/c2ccc(Cl)cc2)cc1", "delta_h_relative_to_the_lowest_isomer_listed_kcal_per_mol": 0.0}
{"isomer": "Fc1ccc(/C=C/C=N\\c2ccc(Cl)cc2)cc1", "delta_h_relative_to_the_lowest_isomer_listed_kcal_per_mol": 2.4}
{"isomer": "Fc1ccc(/C=C\\C=N\\c2ccc(Cl)cc2)cc1", "delta_h_relative_to_the_lowest_isomer_listed_kcal_per_mol": 3.1}
{"isomer": "Fc1ccc(/C=C\\C=N/c2ccc(Cl)cc2)cc1", "delta_h_relative_to_the_lowest_isomer_listed_kcal_per_mol": 5.4}

**C14H10F2S (±0.7 kcal/mol)**

{"isomer": "C#Cc1cccc2cc(C(F)(F)SC)ccc12", "delta_h_relative_to_the_lowest_isomer_listed_kcal_per_mol": 17.5}
{"isomer": "Fc1ccc(CC(=S)c2ccc(F)cc2)cc1", "delta_h_relative_to_the_lowest_isomer_listed_kcal_per_mol": 0.0}

**C19H23N (±0.9 kcal/mol)**
=====

[Request]
Give each line further up that contains "CSC1".

[Reply]
CSC1=CCC[C@H]1N:


Sailor Gets Life Term in Killing of Gay


A sailor who killed a gay shipmate was sentenced today to life imprisonment after tearfully apologizing to the victim’s mother and insisting he did not brutally beat her son to death because he was homosexual.

A jury of eight Navy and Marine officers imposed the sentence on Airman Apprentice Terry M. Helvey, 21, after deliberating only three hours.

Helvey initially did not move when he heard the verdict. But then he turned and stepped back to embrace his mother, Regina Helvey, who was in the front row of the spectators.


Dorothy Hajdys, the mother of the victim, Seaman Allen R. Schindler, 22, of Chicago Heights, Ill., broke into tears and, looking toward the jury, said, “Thank you! Thank you! Thank you!”

Navy Lt. Jacques Smith, a defense attorney, told reporters outside the courtroom that Airman Apprentice Helvey would meet Hajdys later this afternoon to re-emphasize the apology he made Wednesday in the courtroom.

The jury accepted the sentence recommended by Marine Capt. Stephen Marchioro, the prosecutor, who called the crime a “violent, brutal and senseless murder.” For such a crime, life imprisonment is “a fair sentence,” he told the jury.


On Wednesday, before the jury started its debate, Helvey faced Hajdys and said, “I accept full responsibility for my actions. . . . I wish your son were back. If I could redo this mess, I would. . . .

“What happened that night was horrible. But I am not a horrible person. I put my life in your hands,” he added, sobbing.

Helvey made the plea in an attempt to persuade the jury to reduce his punishment. Under a court-approved bargain in exchange for his pleading guilty to “inflicting great bodily harm,” the maximum penalty is lifetime imprisonment. Under the original charge, it was death.


During Helvey’s testimony, Smith asked him directly, “Did you attack Schindler because he was homosexual?”

“No, I didn’t. I did not attack him because he was homosexual,” Helvey replied.

The apology contrasted sharply with testimony Tuesday by Kennon F. Privette, a Navy investigator. He told the jury of Helvey’s admission to the slaying of Schindler during interrogation the day after the murder in a public toilet in Sasebo, Japan, last Oct. 27.

“He said he hated homosexuals. He was disgusted by them,” Privette said. On killing Schindler, Privette quoted Helvey as saying: “I don’t regret it. I’d do it again. . . . He deserved it.”

On Wednesday, Helvey offered no direct explanation of why he killed Schindler, a gay man who was awaiting discharge from the Navy. Nor did he reveal any details of what led up to the killing except to say that he and two other sailors from the amphibious assault ship Belleau Wood had purchased two large bottles of whiskey, a bottle of schnapps, a bottle of vodka, orange juice and a six-pack of beer and went drinking in a park.

Helvey said he had met Schindler before but did not explain how he knew his shipmate was gay.

“Why can’t he just tell me why? What terrible thing did my son do to him that led him to kill my son?” Hajdys said during a recess.


Helvey’s courtroom apology was the first time since pretrial hearings began in February that Helvey had shown any emotion.

When Hajdys described her sorrow in testimony Tuesday, Helvey avoided looking at her by keeping his head facing down, seemingly writing notes.

Defense attorneys showed the jury nearly two hours of videotaped interviews from Helvey’s neighbors and friends in Fredericktown, Mo., where he spent most of his youth. Many of them described Helvey, who was born in Eloise, Mich., as “closer than a brother.”
